Dwell in Your Senses

Have you ever noshed on a problem, chomping on it like a dog with a bone, no solution in sight, until you went for a hike or to the movies, then the solution appeared clearly like the answer in a Magic 8 ball?

What happened?

You got out of your head and into your senses.

On the hike you were feeling the ground beneath your feet, the breeze through your hair, the warm sunlight on your face. You were hearing the birds chirp, seeing green leaves blow and the earth spread around you.

At the movies, you were watching and listening to a movie that got you laughing, moved you to tears, and/or captivated you with fear, while perhaps munching on hot buttered popcorn, JuJu Beans or Raisinets.

For that time you were engaged in a sensory world where you could feel, hear, see, touch, smell and taste your immediate and present world around you. Your “problem” took a back seat. You were relaxed and weren’t forcing a solution. You were allowing the present moment to reveal itself to you, with positive expectation.

This has happened to me numerous times. While I’ve always felt appreciative of sensory experiences, when I was younger, I never fully got all the gifts available when we purposefully dwell there.

My first understanding of the gift in the senses beyond the obvious came when I was living in Huntington Beach, CA in the late 1980s. It was the summer of 1989, and I’d been dabbling in Scientology. (By the way I’m not, nor was I ever, a Scientologist). One of their books recommended going for a walk outside and being intentional about noticing everything - whether it was a tree you were passing, the smell of the air, the temperature, colors, sounds, etc. I believe the purpose was to shift your energy out of whatever you might be worried or concerned about, by using the senses to help you be present. It worked.

(a data listing from elsewhere)
+++
Calculated enthalpies of homolysis (gas phase, 298.15 K, machine-learned potential, ±0.019 eV)

**CC(C)C1CC1Cl**

bond: radicals formed; enthalpy of homolysis (eV)
- C-C: [CH3] + C[CH]C1CC1Cl; 3.765
- C-Cl: CC(C)C1[CH]C1 + [Cl]; 3.994
- C-H: C[C](C)C1CC1Cl + [H]; 4.154
- C-C: C[CH]C + ClC1[CH]C1; 4.208
- C-H: [CH2]C(C)C1CC1Cl + [H]; 4.421
- C-H: CC(C)C1C[C]1Cl + [H]; 4.545
- C-H: CC(C)[C]1CC1Cl + [H]; 4.563
- C-H: CC(C)C1[CH]C1Cl + [H]; 4.692

**CC(C)C1CC1N**

- C-C: [CH3] + C[CH]C1CC1N; 3.758
- N-H: CC(C)C1CC1[NH] + [H]; 4.132
- C-N: CC(C)C1[CH]C1 + [NH2]; 4.145
- C-H: C[C](C)C1CC1N + [H]; 4.152
- C-C: C[CH]C + NC1[CH]C1; 4.237
- C-H: CC(C)C1C[C]1N + [H]; 4.297
- C-H: [CH2]C(C)C1CC1N + [H]; 4.414
- C-H: CC(C)[C]1CC1N + [H]; 4.630
- C-H: CC(C)C1[CH]C1N + [H]; 4.741

-----

A distorted molecule, calculated positions (Å) and forces (kJ/mol/Å, ±0.9). Atoms in the order of the SMILES, hydrogens last

C#C[C@@H](COC(C)=O)OC(C)=O

Energy above the relaxed shape: 19.5 kJ/mol

C1: at (0.380, 0.389, 3.945); force (16.7, 6.3, 5.8)
C2: at (0.320, 0.379, 2.749); force (-9.9, -26.8, -12.2)
C3: at (0.241, 0.268, 1.315); force (-92.7, -108.5, -68.2)
C4: at (1.074, -0.898, 0.784); force (25.6, -86.7, 38.1)
O5: at (1.001, -1.028, -0.647); force (20.5, 30.8, 46.1)
C6: at (1.761, -0.131, -1.340); force (-29.2, 31.2, 131.0)
C7: at (1.453, -0.189, -2.772); force (165.2, -76.6, -126.6)
O8: at (2.503, 0.641, -0.786); force (-3.5, -23.9, -26.4)
O9: at (-1.159, -0.045, 0.960); force (67.6, 71.1, 5.6)
C10: at (-1.591, 0.546, -0.175); force (49.7, 14.1, -60.2)
C11: at (-3.003, 0.152, -0.447); force (-93.7, 21.5, 82.4)
O12: at (-0.911, 1.263, -0.882); force (-46.4, -39.4, 58.2)
H13: at (0.505, 0.437, 4.984); force (-3.0, 2.4, 57.3)
H14: at (0.531, 1.192, 0.854); force (8.0, 35.9, -39.6)
H15: at (0.698, -1.884, 1.163); force (18.5, 104.7, -18.6)
H16: at (2.103, -0.750, 1.137); force (-15.4, -10.9, -33.2)
H17: at (2.287, 0.318, -3.312); force (-78.1, -35.2, 29.1)
H18: at (0.531, 0.315, -2.950); force (-63.5, 28.3, -12.8)
H19: at (1.393, -1.249, -3.107); force (-11.0, 77.5, 18.5)
H20: at (-3.373, 0.613, -1.358); force (13.2, 1.2, 9.0)
H21: at (-3.632, 0.483, 0.429); force (54.8, -37.8, -89.5)
H22: at (-3.088, -0.937, -0.519); force (6.8, 20.7, 6.3)

-----

# Conformers (computed, isolated molecules, atoms numbered as in the SMILES, hydrogens last, from a machine-learned potential, ±0.1 kcal/mol)

## O=[N+]([O-])[C@H]1CN(CO)CCO1

| conformer | shape | relative energy (kcal/mol) |
| --- | --- | --- |
| 1 | O1-N2-C4-C5 -106°; C5-N6-C7-O8 -168°; N6-C7-O8-H17 57°; N2 on C4 equatorial; C7 on N6 equatorial | 0.00 |
| 2 | O1-N2-C4-C5 -105°; C5-N6-C7-O8 60°; N6-C7-O8-H17 79°; N2 on C4 equatorial; C7 on N6 equatorial | 0.03 |
| 3 | O1-N2-C4-C5 -100°; C5-N6-C7-O8 -68°; N6-C7-O8-H17 -58°; N2 on C4 equatorial; C7 on N6 equatorial | 0.22 |
| 4 | O1-N2-C4-C5 -103°; C5-N6-C7-O8 -67°; N6-C7-O8-H17 175°; N2 on C4 equatorial; C7 on N6 axial | 1.27 |
| 5 | O1-N2-C4-C5 -94°; C5-N6-C7-O8 160°; N6-C7-O8-H17 -52°; N2 on C4 equatorial; C7 on N6 axial | 2.55 |

## O=[N+]([O-])[C@H]1CN(Cl)CCO1

| conformer | shape | relative energy (kcal/mol) |
| --- | --- | --- |
| 1 | O1-N2-C4-C5 -103°; N2 on C4 equatorial; Cl7 on N6 axial | 0.00 |
| 2 | O1-N2-C4-C5 72° | 2.12 |
| 3 | O1-N2-C4-C5 70° | 3.19 |

## O=[N+]([O-])[C@H]1CN(c2ccccc2)CCO1

| conformer | shape | relative energy (kcal/mol) |
| --- | --- | --- |
| 1 | O1-N2-C4-C5 -129°; C5-N6-C7-C8 -122° | 0.00 |
+++

25 years later, I was brought back to this realization again, in 2014 when I was preparing to walk the El Camino de Santiago. To prepare for the walk, I walked five days each week anywhere from one to nine miles. Occasionally I was worried or upset about something when I started my walk, and by the time I was done, something shifted. It was as if the physical rhythm of walking left…right…left…right…somehow stimulated both parts of my brain and may have ground and dissolved whatever had irked me before.  I know that on more than one occasion, by the time I got home, I felt more peaceful and even free of whatever had been worrying me before.

Whether you’re dwelling in sight, touch, taste, sound or smell, all the senses can help to bring us home to ourselves.


~ Taking a walk on the beach, barefoot on a sultry summer evening. The sand is cool and soft beneath your feet. You smell the salty air and feel it caress your cheek with it’s breeze. You see and hear the waves gently breaking on the shore and receding, while you notice the golden ball of sunlight dip lower into the sky with bands of orange and pink. You hear seagulls overhead and maybe the sound of distant laughter from other beach goers. Your body feels warm and comfortable.

~ You’re at your favorite Italian restaurant with a good friend. You smile as you notice Andrea Bocelli is piped into the room and you smile in appreciation. A handsome Italian looking waiter arrives to take your order and again, you find yourself smiling at yet another form of beauty that God put on earth for you to enjoy. You order a glass of full bodied red wine, and the waiter comes back the wine along with freshly made warm bread with a little dish of olive oil and herbs and garlic to dip it in. You close your eyes as you savor the complex velvety flavors in the wine and the delicious warm bread practically melting in your mouth.

~  You’re sitting on your couch at home. It’s been a long, busy day and you need to have some “dumb time” and let all the “work stuff” go. You are pleased to find some popcorn and make a homemade batch on the stove, drizzling it with melted butter, salt, and a little parmesan cheese. You grab a mandarin flavored seltzer, some dark chocolate and sit on the couch. Your cat snuggles in at your side, purring away as you turn on PBS to find Rick Steve's touring Machu Picchu in Peru, a place you’ve always wanted to go. You’re riveted and can see yourself there. After that shows’ over, play “Ferris Bueller’s Day Off”. You’re laughing hysterically and feel alive watching how much fun Ferris and his friends are having. Your favorite scene is when Ferris jumps on the parade float in Chicago and sings "Danke Schoen". Three hours later, totally relaxed and at peace you flop into bed. You can’t even remember what your day was like before the popcorn…

Sensory experiences are a crucial part of Divine Juicy Life because they hold so many gifts. They…

1.   Help us to be present, focused on the NOW. Being present in the now allows our mind to rest and have space.

2.   Put life in perspective, reminding us that life holds so much beauty.

3.   Help us to appreciate life more, which raises our vibration.

4.   Calm the mind. E.g. Pandora’s yoga station and Brazilian music.

5.   Remind us of and bring us back to a happy memory from our past. Science has shown that odors are more effective reminders of past experience, than any of the other other senses, perhaps because smells get routed through our olfactory bulb, which is closely connected to our brain regions that handle memory and emotion.

6.   Give us a fresh, broader perspective. When we can’t see the forest for the trees , swelling in our  senses helps us get out of the woods and into the clear.

How can you dwell in your senses everyday?

1.   Grab a notebook and make a column for each of the five senses, then write whatever comes to mind about  how you love experiencing each one.

2.   Choose one sense to dwell in each day and make a list of 3 to 5 ways to dwell in that sense. For example, if I choose smell, I would write “Burn Champa incense while I meditate”, “Inhale the aroma of fresh ground coffee”, “Breathe in the smell of a crushed leaf I pick from a tree outside”.  

3.   Try a new sensory experience each day. For example you could try a new food or flavor. Buy a new perfume or burn a different smelling incense.

4.   Be abundant and generous in your dwelling in the senses. Tehre’s no reason you should deprivedyourself of sensory delights and be undernourished.

5.   Focus on exploring one sense at a time. When I coach clients by phone, I often close my eyes as I listen to them which blocks visual distractions and allows me to drop more deeply into listening.

6.   Combine the senses for a deluxe rocky road sensory experience. When you have dinner, light scented candles, put on relaxing dinner music and use soft cloth napkins. If you do yoga, burn incense and play yoga music while you do your poses.

How to enjoy your senses when you don’t have time

1.   Play music you love while working whenever possible

2.   Dab essential oil on to help ground you. E.g. Lavendar oil for relaxing, frankincense to improve mood and focus, or peppermint to stimulate the mind

3.   Make a point to look at the sky to and from your car

Tautomeric equilibria (computed, isolated molecules, 298.15 K, machine-learned potential, ±0.6 kcal/mol):

tautomer A: tautomer B; ΔH (A to B) (kcal/mol); ΔG (A to B) (kcal/mol)
ON=C(CC1CCC1)c1ccncc1: O=NC(CC1CCC1)c1ccncc1; 17.8; 17.0
ON=C(CC1CCC1)c1ccncc1: O=NC(CC1CCC1)=C1C=CNC=C1; 23.7; 23.7


Vibrations, calculated (gas phase, harmonic)

C[S@](=O)c1ccc(B(O)O)cc1, C7H9BO3S

Harmonic vibrations (cm^-1): 26, 56, 63, 119, 164, 202, 232, 253, 306, 344, 395, 399, 424, 474, 496, 504, 582, 586, 638, 663, 691, 746, 764, 844, 864, 951, 972, 986, 994, 1000, 1028, 1038, 1092, 1111, 1129, 1138, 1206, 1302, 1328, 1334, 1388, 1401, 1439, 1452, 1470, 1533, 1606, 1644, 3044, 3151, 3155, 3158, 3170, 3198, 3200, 3859, 3896
Zero-point energy: 4.290 eV
Entropy at 298.15 K (vibrations below 60 cm^-1 counted as 60): 455.7 J/(mol K)
Rotational constants (GHz): 2.397, 0.369, 0.336

C=C[C@H](OC(C)=O)c1ccccc1, C11H12O2

Harmonic vibrations (cm^-1): 26, 48, 55, 81, 88, 138, 170, 233, 251, 319, 344, 409, 415, 518, 567, 591, 612, 627, 652, 696, 710, 779, 860, 863, 921, 938, 946, 964, 989, 1007, 1016, 1020, 1029, 1046, 1051, 1072, 1101, 1136, 1173, 1198, 1228, 1277, 1289, 1321, 1343, 1361, 1385, 1412, 1452, 1480, 1488, 1491, 1532, 1636, 1653, 1695, 1801, 3065, 3071, 3140, 3159, 3171, 3178, 3181, 3183, 3190, 3199, 3208, 3256
Zero-point energy: 5.549 eV
Entropy at 298.15 K (vibrations below 60 cm^-1 counted as 60): 470.3 J/(mol K)
Rotational constants (GHz): 1.115, 0.610, 0.485

CC(=O)OCc1ncc(/C=C/C(=N/O)C(=O)Oc2cccnc2)s1, C15H13N3O5S

Harmonic vibrations (cm^-1): 11, 14, 21, 30, 45, 50, 53, 60, 76, 87, 103, 116, 128, 162, 177, 213, 240, 266, 272, 303, 318, 349, 380, 392, 408, 415, 419, 480, 490, 502, 540, 576, 599, 614, 623, 638, 652, 664, 698, 710, 718, 721, 791, 804, 834, 840, 859, 860, 884, 891, 935, 967, 976, 981, 996, 1001, 1024, 1042, 1058, 1071, 1075, 1130, 1170, 1186, 1214, 1225, 1238, 1246, 1260, 1270, 1274, 1316, 1326, 1350, 1354, 1356, 1396, 1410, 1417, 1463, 1479, 1482, 1487, 1490, 1511, 1552, 1630, 1636, 1655, 1673, 1795, 1814, 3068, 3093, 3144, 3159, 3169, 3177, 3182, 3184, 3184, 3207, 3220, 3223, 3838
Zero-point energy: 7.307 eV
Entropy at 298.15 K (vibrations below 60 cm^-1 counted as 60): 680.8 J/(mol K)
Rotational constants (GHz): 0.472, 0.077, 0.072

4.   Eat your meal or snack outside. You’ll notice the flavors more.

5.   Find someone to hug if you’re a hugger

6.   When you eat, eat natural, fresh, delicious fruits from all colors of the rainbow as much as possible

7.   Doodle a pleasing design while on the phone or in a meeting

8.   Take a minute and stretch your body on the floor

9.   Light scented candles or use stick scent diffusers

10. Wear a color or colors that enliven you

11. Gaze at good vibe photos of loved ones on your desk

Smell is a potent wizard that transports you across thousands of miles and all the years you have lived. – Helen Keller